
    The Materials Genome Institute (MGI) of Shanghai University started in early 2012. In recent years, under the encouragement and promotion of Academician Xu Kuangdi, former dean of the Chinese Academy of Engineering, Shanghai University's material genomics research has a strong academic atmosphere and active research communications. In May 2012, it held the first "material genomics engineering" academic forum in China. Academicians Xu Kuangdi, Academician Wang Chongyu, and Academician Cui Junzhi attended the academic forum and made academic reports from nearly 20 experts from home and abroad. In the same year, they received the “085” special high-level financial support from the Municipal Education Commission to launch the “Material Genetic Engineering” study. In April 2014, the 6th Inorganic Materials Special-Material Genomics Engineering Research Progress Seminar, co-sponsored by the China Institute of Ceramics, the Chinese Academy of Engineering's Department of Chemical Engineering, Metallurgy and Materials Engineering, and Shanghai University, was held at Shanghai University. In the past few years, the Materials Genomics Research of Shanghai University has been accelerating the research and development concept of materials such as “high degree of integration, integration of data and computing, research and application”, and has accumulated a great deal in scientific research, team building, platform architecture and personnel training. A lot of basic work has been done on database construction, integrated computing and software development, structural and physical representation, service and failure.

Next comes a table of results. The piece continues afterwards.
____________
A5X2Bi, space group I4/mcm: volume per formula unit in Å³ (calculated, machine-learned potential, ±2%)

A \ X  Ni     Pd     Pt
Tb     196.7  204.7  205.1
Dy     193.8  201.9  202.4
Ho     191.5  199.6  200.1
Er     189.7  197.7  198.3
Tm     188.0  196.2  196.7
Lu     183.0  191.2

* * *

AXAl, space group Amm2: volume per formula unit in Å³

| A \ X | Fe | Co | Ni |
| --- | --- | --- | --- |
| Dy | 53.9 | 52.0 |  |
| Er |  | 51.2 | 51.1 |
| Tm | 52.5 | 50.9 | 50.8 |

* * *

K2HgAX6, space group Fm-3m: formation energy in eV per formula unit (±0.03 eV per atom)

A \ X	Cl	Br	I
As	-12.19	-9.68	-7.09
Sb		-10.25	-7.55
Bi	-12.98		-7.75

* * *

K2NaAX6, space group Fm-3m: distance from A to its nearest neighbours in Å

| A \ X | F | Cl | I |
| --- | --- | --- | --- |
| Ce |  | 2.71 | 3.07 |
| Pr | 2.25 |  | 3.06 |
| Nd | 2.23 | 2.68 | 3.04 |

-----

Crystal structures (calculated, from a machine-learned potential, ±0.07 eV/atom)

Sr2CaWO6
Space group P2_1/c (No. 14), 20 atoms in the conventional cell
Cell: a = 5.736 Å, b = 5.855 Å, c = 9.959 Å, β = 125.03 °
Sr ×4; neighbours 9 O at 2.49–3.32 Å
Ca ×2; neighbours 6 O at 2.28–2.30 Å
W ×2; neighbours 6 O at 1.92 Å
O ×4; neighbours 1 W at 1.92 Å, 1 Ca at 2.28 Å, 3 Sr at 2.49–3.32 Å
O ×4; neighbours 1 W at 1.92 Å, 1 Ca at 2.29 Å, 3 Sr at 2.51–2.86 Å
O ×4; neighbours 1 W at 1.93 Å, 1 Ca at 2.30 Å, 3 Sr at 2.52–2.89 Å
Volume 136.9 Å³ per formula unit, formation energy -3.072 eV/atom

Li5Mn4P8O28
Space group P1 (No. 1), 90 atoms in the conventional cell
Cell: a = 9.632 Å, b = 9.646 Å, c = 10.998 Å, α = 76.25 °, β = 89.44 °, γ = 87.98 °
Li: neighbours 4 to 5 O at 1.80–2.40 Å
Mn: neighbours 5 to 6 O at 1.84–2.53 Å
P: neighbours 4 O at 1.45–1.61 Å
O: neighbours 1 to 2 P at 1.45–1.61 Å, 0 to 3 Li at 1.80–2.40 Å, 0 to 2 Mn at 1.84–2.53 Å
Volume 495.9 Å³ per formula unit, formation energy -2.453 eV/atom

UCoNiGe2
Space group I-4m2 (No. 119), 10 atoms in the conventional cell
Cell: a = 3.998 Å, c = 9.902 Å
U ×2; neighbours 10 Ge at 3.09–3.71 Å, 4 Ni at 3.18 Å, 4 Co at 3.18 Å, 4 U at 4.00 Å
Co ×2; neighbours 4 Ge at 2.35 Å, 4 Ni at 2.83 Å, 4 U at 3.18 Å
Ni ×2; neighbours 4 Ge at 2.35 Å, 4 Co at 2.83 Å, 4 U at 3.18 Å
Ge ×4; neighbours 2 Ni at 2.35 Å, 2 Co at 2.35 Å, 1 Ge at 2.48 Å, 5 U at 3.09–3.71 Å
Volume 79.1 Å³ per formula unit, formation energy -0.534 eV/atom
Same arrangement of atoms: URuRhSi2, LaMnFeGe2, LaMnFeSi2, UNiCuGe2

---

Crystal structures (±3 kJ/mol per atom)

Mg14NbCO16
Space group Pmm2 (No. 25), 32 atoms in the conventional cell
Cell: a = 8.523 Å, b = 8.703 Å, c = 4.141 Å
Mg ×1 at 0.5000 0.0000 0.9976; neighbours 6 O at 1.98–2.15 Å
Mg ×1 at 0.0000 0.5000 0.9973; neighbours 6 O at 1.92–2.12 Å
Mg ×2 at 0.5000 0.7606 0.4979; neighbours 6 O at 2.07–2.27 Å
Mg ×2 at 0.0000 0.7426 0.4966; neighbours 6 O at 2.07–2.30 Å
Mg ×2 at 0.7603 0.5000 0.4978; neighbours 6 O at 2.04–2.22 Å
Mg ×2 at 0.7469 0.0000 0.4962; neighbours 6 O at 2.06–2.22 Å
Mg ×4 at 0.7620 0.7601 0.9983; neighbours 6 O at 2.06–2.27 Å
Nb ×1 at 0.5000 0.5000 0.9978; neighbours 6 O at 2.07–2.20 Å
C ×1 at 0.0000 0.0000 0.9424; neighbours 1 O at 1.31 Å
O ×2 at 0.7512 0.5000 0.9978; neighbours 5 Mg at 2.07–2.27 Å, 1 Nb at 2.14 Å
O ×2 at 0.7323 0.0000 0.9987; neighbours 5 Mg at 1.98–2.10 Å
O ×4 at 0.7514 0.7525 0.4978; neighbours 6 Mg at 2.07–2.20 Å
O ×1 at 0.5000 0.5000 0.4978; neighbours 2 Nb at 2.07 Å, 4 Mg at 2.22–2.27 Å
O ×1 at 0.5000 0.0000 0.4980; neighbours 6 Mg at 2.07–2.10 Å
____________
-- end --

    In July 2014, Academician Zhang Tongyi joined Shanghai University and was appointed as the Dean of the Institute. Academician Xu Kuangdi was appointed as the honorary dean and the Institute was formally established. Under the Institute, the Materials Science Center, Materials Science Database Center, Materials Characterization Science and Technology Research Institute, Intelligent Materials and Applied Technology Research Institute, Advanced Energy Materials Research and Development Center and other units. At present, the institute has a research team consisting of 6 academicians from the Chinese Academy of Sciences and the Chinese Academy of Engineering (including 4 part-time employees), 1 "973" chief scientist, and 4 national outstanding youth fund winners. In the research direction of structural materials, energy materials, intelligent and functional materials, it has formed a distinctive research base, and has undertaken more than 50 national and national science and technology projects in 973, 863 and National Natural Science Foundation. Under the leadership of the Shanghai Municipal Government, as the lead unit, he cooperated with Fudan University, East China University of Science and Technology, Shanghai Jiaotong University, Shanghai Materials Research Institute, Shanghai Institute of Ceramics, Chinese Academy of Sciences, Shanghai Institute of Applied Physics, Chinese Academy of Sciences (Shanghai Light Source) and other units. Construction of “Shanghai Materials Genomics Engineering Research Institute”. In terms of high-level personnel training, in accordance with international standards, docking materials science frontier original innovation and advanced manufacturing application needs.

    The Materials Genome Institute (MGI) intends to build a world-class MGI research platform. MGI has well-equipped laboratory facilities and outstanding faculty members, including six academicians of the Chinese Academy of Science and the Chinese Academy of Engineering. It has established collaborations with more than twenty prestigious oversea institutes and universities.


    Materials research paradigm transformation

    Global-local intelligent cluster

(simulation data from elsewhere)
~~~
Relaxed crystal structures (computed, ±5 kJ/mol per atom)

### CaCO4
Space group P3_1 (No. 144), 54 atoms in the conventional cell
Cell: a = 10.701 Å, c = 7.815 Å
Ca ×3 at 0.5550 0.1063 0.7221
Ca ×3 at 0.2286 0.1183 0.0563
Ca ×3 at 0.2122 0.4385 0.7412
C ×3 at 0.5205 0.3070 0.0297
C ×3 at 0.0333 0.1444 0.7342
C ×3 at 0.1838 0.5557 0.0980
O ×3 at 0.9442 0.0085 0.7432
O ×3 at 0.1077 0.2216 0.2199
O ×3 at 0.2864 0.6799 0.7796
O ×3 at 0.1509 0.1992 0.8211
O ×3 at 0.4613 0.1908 0.9397
O ×3 at 0.4416 0.3367 0.1257
O ×3 at 0.1229 0.6128 0.1855
O ×3 at 0.7852 0.2301 0.8796
O ×3 at 0.1071 0.4487 1.0000
O ×3 at 0.4260 0.5419 0.9244
O ×3 at 0.6573 0.3915 0.0200
O ×3 at 0.0060 0.2273 0.6421
Volume 86.1 Å³ per formula unit, formation energy -926 kJ/mol

---

### Rb2LiEuCl6
Space group Fm-3m (No. 225), 40 atoms in the conventional cell
Cell: a = 10.310 Å
Rb ×8 at 0.7500 0.7500 0.7500
Li ×4 at 0.5000 0.0000 0.0000
Eu ×4 at 0.5000 0.0000 0.5000
Cl ×24 at 0.7564 0.5000 0.0000
Volume 273.9 Å³ per formula unit, formation energy -2241 kJ/mol

---

### Eu2Cu6P5
Space group I4/mmm (No. 139), 26 atoms in the conventional cell
Cell: a = 4.052 Å, c = 24.510 Å
Eu ×4 at 0.0000 0.0000 0.6486
Cu ×8 at 0.0000 0.5000 0.9474
Cu ×4 at 0.5000 0.0000 0.7500
P ×2 at 0.0000 0.0000 0.5000
P ×4 at 0.0000 0.0000 0.8945
P ×4 at 0.0000 0.0000 0.8023
Volume 201.3 Å³ per formula unit, formation energy -719 kJ/mol

---

### AgGaTe2
Space group P-4m2 (No. 115), 4 atoms in the conventional cell
Cell: a = 4.274 Å, c = 6.516 Å
Ga ×1 at 0.5000 0.5000 0.5000
Ag ×1 at 0.0000 0.0000 0.0000
Te ×2 at 0.0000 0.5000 0.2628
Volume 119.0 Å³ per formula unit, formation energy -119 kJ/mol

---

### SrTb2Sc2O7
Space group I4/mmm (No. 139), 24 atoms in the conventional cell
Cell: a = 3.996 Å, c = 20.051 Å
Sr ×2 at 0.5000 0.5000 0.0000
Tb ×4 at 0.0000 0.0000 0.6833
Sc ×4 at 0.0000 0.0000 0.8978
O ×2 at 0.0000 0.0000 0.0000
O ×4 at 0.0000 0.0000 0.7889
O ×8 at 0.0000 0.5000 0.8871
Volume 160.1 Å³ per formula unit, formation energy -4278 kJ/mol

---

### Ba2Pd2O5
Space group P4/mmm (No. 123), 9 atoms in the conventional cell
Cell: a = 4.007 Å, c = 8.298 Å
Ba ×1 at 0.0000 0.0000 0.0000
Ba ×1 at 0.0000 0.0000 0.5000
Pd ×2 at 0.5000 0.5000 0.2524
O ×4 at 0.5000 0.0000 0.2199
O ×1 at 0.5000 0.5000 0.5000
Volume 133.2 Å³ per formula unit, formation energy -1368 kJ/mol

---

### MgTiNbO4
Space group I-4m2 (No. 119), 14 atoms in the conventional cell
Cell: a = 4.117 Å, c = 8.524 Å
Mg ×2 at 0.5000 0.5000 0.5000
Ti ×2 at 0.0000 0.0000 0.5000
Nb ×2 at 0.5000 0.0000 0.7500
O ×4 at 0.0000 0.0000 0.7555
O ×4 at 0.5000 0.0000 0.4985
Volume 72.3 Å³ per formula unit, formation energy -1853 kJ/mol

---

### Ca5Bi3
Space group Pnma (No. 62), 32 atoms in the conventional cell
Cell: a = 12.677 Å, b = 9.652 Å, c = 8.387 Å
Ca ×8 at 0.0763 0.4561 0.8079
Ca ×4 at 0.2287 0.2500 0.1793
Ca ×4 at 0.2921 0.2500 0.6508
Ca ×4 at 0.5051 0.2500 0.0353
Bi ×8 at 0.1710 0.5123 0.4358
Bi ×4 at 0.9843 0.2500 0.0793
Volume 256.5 Å³ per formula unit, formation energy -742 kJ/mol

Relaxed crystal structure (±0.03 eV/atom)

### Ba2CaI6
Space group P2_1/c (No. 14), 18 atoms in the conventional cell
Cell: a = 7.602 Å, b = 8.932 Å, c = 13.216 Å, β = 124.02 °
Ba ×4 at 0.7881 0.8875 0.7468; neighbours 8 I at 3.42–3.77 Å
Ca ×2 at 0.5000 0.5000 0.5000; neighbours 6 I at 3.05–3.11 Å
I ×4 at 0.6467 0.9701 0.2661; neighbours 1 Ca at 3.05 Å, 2 Ba at 3.42–3.46 Å
I ×4 at 0.2826 0.6887 0.9437; neighbours 1 Ca at 3.11 Å, 3 Ba at 3.51–3.75 Å
~~~

    Integrated materials computation, experiments, and big-data

    Educate the next generation materials workforce.


    World-class MGI research center

    Cutting-edge materials research